371-380 of 449 results

Room to move in joint operating agreements
Insight 05 Dec 2016

The Western Australian Supreme Court of Appeal has handed down its decision in Apache v Santos allowing the appeal by Apache and overturning the first instance decision The Appeal Courts decision has important implications for the interpretation of joint operating agreements and the ability of ...

Move to national regulation delayed
Insight 14 Nov 2016

As part of the Western Australian Governments electricity market review legislation was introduced recently into Parliament for Western Australia to participate for the first time in the National Electricity Law from 1 July 2018 However the Public Utilities Office has confirmed speculation that time ...

LNG destination clauses under scrutiny by Japanese competition regulator
Insight 07 Sep 2016

Part of the Japanese Ministry of Economy Trade and Industrys strategy for LNG market development which aims to achieve stability in LNG supply and lower prices is to abolish or relax destination clauses with the view that this would lead to lower prices through increased reselling and arbitrage ...

New Draft Wind Energy Planning Framework
Insight 08 Aug 2016

The New South Wales Government has released its new Wind Energy Planning Framework with the aim of establishing a more efficient and consistent assessment and approval regime for wind energy projects and also addressing the concerns raised by stakeholders to the 2011 draft Guidelines The buffer zone ...

ACCC inquiry into the east coast gas market - key findings and recommendations
Insight 22 Apr 2016

The final report of the ACCC inquiry into the east coast gas market was released today The ACCC has made recommendations about removing government moratoria on gas developments revising the test to determine when a pipeline should be regulated and increasing consistency and transparency in ...

Special Report: Understanding the opportunities and navigating the legal frameworks of distributed ledger technology and blockchain
Insight 17 Jun 2016

Authored by a multidisciplinary team from Allens Blockchain Reaction is designed to assist business stakeholders decision makers and in-house counsel across a variety of sectors to understand the technology and how it is being used as well as navigate the regulatory and legal opportunities and ...

____________
Bonds broken and formed, computed (isolated molecules, 298.15 K, bond dissociation enthalpies in kcal/mol, ±0.5 kcal/mol):

C=CC1CCN([N+](=O)[O-])CC1 + S -> C=CS + O=[N+]([O-])N1CCCCC1; broken C-C in C=CC1CCN([N+](=O)[O-])CC1 99.5, S-H in S 90.9; formed C-S in C=CS 86.2, C-H in O=[N+]([O-])N1CCCCC1 99.0; ΔH 190.4 - 185.2 = 5.2 kcal/mol

C=CC1CCNCC1 + ClCl -> ClC1CCNCC1 + C=CCl; broken C-C in C=CC1CCNCC1 100.0, Cl-Cl in ClCl 57.8; formed C-Cl in ClC1CCNCC1 86.1, C-Cl in C=CCl 94.6; ΔH 157.8 - 180.7 = -22.9 kcal/mol
____________

New energy certificate exemptions for sellers and landlords
Insight 06 Mar 2015

From 1 July 2015 sellers and landlords will be able to enter into sales and leases which are the result of unsolicited offers or which involve only wholly-owned subsidiaries without the need to first provide a building energy efficiency certificate following amendments to federal legislation Partner ...

South Australian Royal Commission heads developments in uranium sector
Insight 06 Mar 2015

The South Australian Government has released the draft terms of reference for the recently-announced Royal Commission to inquire and report on the potential for South Australia to deepen its involvement in the nuclear fuel cycle Partner Richard Malcolmson Managing Associate Hilary Birks and Senior ...

A boost for NT onshore oil and gas opportunities
Insight 05 Mar 2015

The Northern Territory Government has decided not to impose a moratorium on hydraulic fracturing for its onshore oil and gas industry giving the Territorys onshore oil and gas operators and investors investment certainty at a time that export and domestic opportunities are arising Partner Ben ...

NSW rewrites regulation of private water and sewage infrastructure
Insight 26 Nov 2014

New legislation makes important changes to the regulatory scheme applying to private water and sewage infrastructure in NSW In particular the reforms change the way in which water infrastructure is approved and licenced by the NSW Government Partner Andrew Mansour and Lawyer Jerome Entwisle discuss ...
